Are you staying committed to your practices? You know, the ones that bring value and richness to your life in many ways. Do you feel motivated to get better, stronger, more flexible and confident in your body each day?

Did you know that within the first week into a New Year, over 50% of people’s Resolutions fail.  For the other 50%, most of these dedicated and disciplined troopers will eventually also fail in enduring to make an everlasting change.   Within the first 6 months 80-90% of people will already give up on their New Year’s Resolution.

Here’s a little recipe that will help you stay committed to your fitness path this year:

1. Remember Your Deepest Meaning Behind Your Practices

What do you value the most about living in a healthy, strong and graceful body? Contemplating this question and reminding yourself daily of your
answers is a huge motivating factor behind keeping you committed. A goal of wanting to lose 10 pounds just is not as fueling as most of our deeper
reasons that really make a difference in us living our lives fully.  Some of the factors I value deeply about living in a healthy, strong and graceful body include:

1.    I have more energy.
2.    I am a more positive person.
3.    I can keep up with my daughter and will continue to be able to keep up with hers.
4.    I enjoy being naked with my husband. Yep, making love is better when I feel my best!
5.    Giving to myself in this way (taking the time for myself and my body) makes everything I do better.  I approach my daily routine with gratitude and joy.

2. Make A Realistic Goal For Your Daily Practice

Yes a DAILY practice! Real commitment is not an hour on a day and take 6 days off.  Commitment is staying in the game consistently. HOWEVER, the amount of time that is really needed daily to keep your body and mind healthy and in shape could be as minimal as 20 minutes a day.

Warming up and cooling down is essential, and in the middle work your max effort.  Do this daily and you will feel, and see, the fruits of your commitment in no time.

Making the time to sit quietly will greatly increase your mental well being.  Try starting with 5 minutes each day. Oh, and remember to enjoy one day off a week for rest and rejuvenation.

3.  Keep Your Focus On Where You Want To Go

Stop with the excuses already!  It can be so easy to let the voice in your head run on and on as if it were playing a bad recording.  There are countless
reasons your mind will come up with to cleverly try to persuade you to give up.  Keep your focus on where you want to go!  Turn down the volume of those
whining voices and turn up the volume on all those reasons you journaled on earlier; your real reasons behind staying committed to being your best you.

4. Surround Yourself With Positive Influence.

So true this ancient Indian Proverb: “We become the company we keep, so keep good company.”

What follows is a table of results that someone left in the page.
/*
## Crystal structures (computed, ±0.05 eV per atom)

### TmIn3
Space group Pm-3m (No. 221), 4 atoms in the conventional cell
Cell: a = 4.533 Å
Tm ×1 at 0.5000 0.5000 0.5000
In ×3 at 0.0000 0.5000 0.0000
Volume 93.1 Å³ per formula unit, formation energy −2.00 eV per formula unit

---

### MgCu2O4
Space group P1 (No. 1), 56 atoms in the conventional cell
Cell: a = 5.735 Å, b = 5.782 Å, c = 19.247 Å, α = 93.20 °, β = 93.79 °, γ = 117.75 °
Mg ×1 at 0.6886 0.2757 0.9785
Mg ×1 at 0.6296 0.7104 0.8752
Mg ×1 at 0.9296 0.8174 0.7191
Mg ×1 at 0.8780 0.2610 0.6247
Mg ×1 at 0.1346 0.7944 0.3738
Mg ×1 at 0.4979 0.0176 0.5012
Mg ×1 at 0.3661 0.2461 0.1249
Mg ×1 at 0.7552 0.5270 0.2524
Cu ×1 at 0.1294 0.2126 0.8722
Cu ×1 at 0.2516 0.4785 0.7486
Cu ×1 at 0.1265 0.7153 0.8764
Cu ×1 at 0.1722 0.3471 0.4617
Cu ×1 at 0.3745 0.7551 0.6254
Cu ×1 at 0.5773 0.1445 0.7803
Cu ×1 at 0.4381 0.8249 0.2229
Cu ×1 at 0.3740 0.2586 0.6229
Cu ×1 at 0.6300 0.2861 0.3793
Cu ×1 at 0.8263 0.7008 0.5331
Cu ×1 at 0.6377 0.7900 0.3753
Cu ×1 at 0.8633 0.2394 0.1251
Cu ×1 at 0.8646 0.7452 0.1239
Cu ×1 at 0.0275 0.2247 0.2698
Cu ×1 at 0.9900 0.9776 0.9971
Cu ×1 at 0.3046 0.6617 0.0254
O ×1 at 0.8677 0.6316 0.9401
O ×1 at 0.9533 0.8502 0.8217
O ×1 at 0.8353 0.0862 0.9222
O ×1 at 0.3022 0.1109 0.9444
O ×1 at 0.9480 0.3168 0.8028
O ×1 at 0.1097 0.1617 0.6841
O ×1 at 0.4205 0.3473 0.8180
O ×1 at 0.1931 0.4091 0.5654
O ×1 at 0.0892 0.6125 0.6810
O ×1 at 0.2960 0.5651 0.9274
O ×1 at 0.5414 0.6074 0.6874
O ×1 at 0.3852 0.7988 0.8133
O ×1 at 0.3678 0.6869 0.4353
O ×1 at 0.1973 0.9049 0.5658
O ×1 at 0.6702 0.8927 0.5747
O ×1 at 0.4465 0.9404 0.3163
O ×1 at 0.3327 0.1476 0.4288
O ×1 at 0.5509 0.1073 0.6801
O ×1 at 0.7916 0.1217 0.4351
O ×1 at 0.6446 0.3595 0.5648
O ×1 at 0.4793 0.4492 0.3223
O ×1 at 0.6131 0.1630 0.1898
O ×1 at 0.9226 0.4171 0.3302
O ×1 at 0.7084 0.4120 0.0782
O ×1 at 0.5749 0.6229 0.1735
O ×1 at 0.8310 0.6460 0.4365
O ×1 at 0.1127 0.5323 0.2213
O ×1 at 0.9033 0.8966 0.3106
O ×1 at 0.6496 0.9271 0.0331
O ×1 at 0.1558 0.8700 0.0732
O ×1 at 0.0286 0.0744 0.1747
O ×1 at 0.1107 0.3189 0.0587
Volume 70.1 Å³ per formula unit, formation energy −8.08 eV per formula unit

---

### PbBi2Zr12Si2P16O72
Space group P1 (No. 1), 105 atoms in the conventional cell
Cell: a = 8.724 Å, b = 9.223 Å, c = 21.475 Å, α = 87.51 °, β = 89.90 °, γ = 61.91 °
Zr: neighbours 6 O at 1.95–2.25 Å
Si: neighbours 4 O at 1.59–1.68 Å
Bi: neighbours 6 O at 2.15–2.85 Å
P: neighbours 4 O at 1.51–1.59 Å
Pb: neighbours 6 O at 2.54–2.65 Å
O: neighbours 0 to 1 P at 1.51–1.59 Å, 1 Zr at 1.95–2.25 Å, 0 to 1 Bi at 2.15–2.85 Å, 0 to 1 Si at 1.59–1.68 Å, 0 to 1 Pb at 2.54–2.65 Å
Volume 1522.6 Å³ per formula unit, formation energy −310.31 eV per formula unit

---

### Tl2MgGd2W4O16
Space group C2 (No. 5), 50 atoms in the conventional cell
Cell: a = 10.656 Å, b = 10.743 Å, c = 7.360 Å, β = 128.77 °
Gd ×2 at 0.5000 0.7420 0.5000
Gd ×2 at 0.5000 0.2759 0.0000
Mg ×2 at 0.5000 0.8488 0.0000
Tl ×2 at 0.5000 0.3011 0.5000
Tl ×2 at 0.5000 0.6034 0.0000
W ×4 at 0.3016 0.9983 0.5417
W ×4 at 0.6969 0.0234 0.9561
O ×4 at 0.3186 0.0647 0.3186
O ×4 at 0.7023 0.9373 0.2015
O ×4 at 0.7675 0.8486 0.6103
O ×4 at 0.2350 0.1688 0.8876
O ×4 at 0.5257 0.8908 0.7500
O ×4 at 0.4712 0.1106 0.7756
O ×4 at 0.1281 0.0902 0.4420
O ×4 at 0.8809 0.9312 0.0596
Volume 328.4 Å³ per formula unit, formation energy −60.37 eV per formula unit

* * *

## Crystal structures (calculated, from a machine-learned potential, ±0.7 kcal/mol per atom)

### Na2LiGdCl6
*/
The page goes on here.

Surround yourself with the people that make you feel good about life, who motivate and inspire you. This is huge because “Birds of a feather flock together.”
I have a friend who is the sweetest, most loving woman I have ever met.  Just being around her makes me a better person, for sure.
Her generosity and sincere love for life is contagious!

In the same way, finding an instructor that you really resonate with, one that motivates you to be the best you will really help keep you moving when your fuel seems low.
Also, consistently plugging into a class keeps you in touch with others in the community that share your love for movement and a healthy lifestyle too.


Yoga Retreats On Kauai

For more information on Yoga, Fitness and Adventure Retreats on Kauai with Samantha please go here.

For more information on Samantha Fox Olson, please see her bio here.

For more information on her classes, please go here.